Blue Gem


Terra looked back to see Alaya standing in front of the door watching her go with a confused and sad look in her light blue eyes. Terra's smile dropped to a frown. She realized she was leaving the only family she had, the only life she had, but knowing that she was there only way of making a living, so she kept walking toward the center of town and towards the group of men. "They will be glad to have a girl around, to bad for me", she said to herself with a grin trying to make light of the situation.

The article is interrupted here by a data listing:
# Relaxed crystal structures (computed, ±5 kJ/mol per atom)

### Li7CoMn4O12
Space group P1 (No. 1), 24 atoms in the conventional cell
Cell: a = 2.871 Å, b = 5.826 Å, c = 12.491 Å, α = 77.20 °, β = 88.95 °, γ = 87.36 °
Li ×1; neighbours 6 O at 1.92–2.35 Å
Li ×1; neighbours 6 O at 2.02–2.15 Å
Li ×1; neighbours 6 O at 1.93–2.43 Å
Li ×1; neighbours 6 O at 1.94–2.19 Å
Li ×1; neighbours 6 O at 1.86–2.45 Å
Li ×1; neighbours 6 O at 1.96–2.30 Å
Li ×1; neighbours 6 O at 1.95–2.21 Å
Mn ×1; neighbours 6 O at 1.85–1.97 Å
Mn ×1; neighbours 6 O at 1.74–2.08 Å
Mn ×1; neighbours 6 O at 1.89–2.16 Å
Mn ×1; neighbours 6 O at 1.88–2.17 Å
Co ×1; neighbours 6 O at 1.83–2.02 Å
O ×1; neighbours 2 Mn at 1.92 Å, 1 Co at 2.02 Å, 3 Li at 2.13–2.15 Å
O ×1; neighbours 3 Mn at 1.91–2.15 Å, 3 Li at 2.02–2.30 Å
O ×1; neighbours 2 Co at 1.91 Å, 4 Li at 1.92–2.09 Å
O ×1; neighbours 1 Mn at 1.74 Å, 5 Li at 1.93–2.21 Å
O ×1; neighbours 3 Mn at 1.95–1.99 Å, 3 Li at 2.11–2.36 Å
O ×1; neighbours 3 Mn at 1.91–2.17 Å, 3 Li at 2.07–2.45 Å
O ×1; neighbours 3 Mn at 1.93–2.00 Å, 3 Li at 2.05–2.37 Å
O ×1; neighbours 3 Mn at 1.89–2.16 Å, 3 Li at 2.07–2.17 Å
O ×1; neighbours 1 Mn at 1.85 Å, 2 Co at 1.98 Å, 3 Li at 2.11–2.43 Å
O ×1; neighbours 1 Co at 1.83 Å, 5 Li at 1.86–2.00 Å
O ×1; neighbours 2 Mn at 1.90 Å, 4 Li at 1.96–2.16 Å
O ×1; neighbours 3 Mn at 1.88–2.12 Å, 3 Li at 2.02–2.13 Å
Volume 203.5 Å³ per formula unit, formation energy -4738 kJ/mol

### Pb3V3N5
Space group P-1 (No. 2), 22 atoms in the conventional cell
Cell: a = 5.976 Å, b = 7.355 Å, c = 8.382 Å, α = 101.61 °, β = 99.60 °, γ = 100.31 °
V ×2; neighbours 4 N at 1.83–1.89 Å, 1 V at 2.67 Å
V ×2; neighbours 4 N at 1.80–1.97 Å, 2 V at 2.67–2.69 Å
V ×2; neighbours 4 N at 1.81–1.94 Å, 1 V at 2.67 Å
Pb ×2; neighbours 2 N at 2.43–2.85 Å
Pb ×2; neighbours 5 N at 2.61–3.04 Å
Pb ×2; neighbours 5 N at 2.59–3.01 Å
N ×2; neighbours 3 V at 1.89–1.94 Å, 1 Pb at 2.71 Å
N ×2; neighbours 2 V at 1.80–1.86 Å, 3 Pb at 2.43–3.04 Å
N ×2; neighbours 2 V at 1.83–1.88 Å, 3 Pb at 2.59–2.74 Å
N ×2; neighbours 3 V at 1.90–1.97 Å, 3 Pb at 2.85–3.00 Å
N ×2; neighbours 2 V at 1.81–1.87 Å, 2 Pb at 2.61–2.73 Å
Volume 173.5 Å³ per formula unit, formation energy -138 kJ/mol

### Zr2CdHg
Space group I4/mmm (No. 139), 8 atoms in the conventional cell
Cell: a = 4.408 Å, c = 8.533 Å
Zr ×4; neighbours 4 Cd at 3.07 Å, 4 Hg at 3.07 Å, 6 Zr at 3.12–4.27 Å
Cd ×2; neighbours 8 Zr at 3.07 Å, 4 Hg at 3.12 Å
Hg ×2; neighbours 8 Zr at 3.07 Å, 4 Cd at 3.12 Å
Volume 82.9 Å³ per formula unit, formation energy -98 kJ/mol
Same arrangement of atoms: Sc2TlGa, Sc2TlIn

### Na2AgScF6
Space group Fm-3m (No. 225), 40 atoms in the conventional cell
Cell: a = 8.659 Å
Na ×8
Sc ×4; neighbours 6 F at 1.99 Å
Ag ×4; neighbours 6 F at 2.34 Å
F ×24; neighbours 1 Sc at 1.99 Å, 1 Ag at 2.34 Å
Volume 162.3 Å³ per formula unit, formation energy -2861 kJ/mol
Same arrangement of atoms: Na2LiTmCl6

### Li5Fe3Sb2P6O24
Space group P1 (No. 1), 40 atoms in the conventional cell
Cell: a = 8.175 Å, b = 8.276 Å, c = 8.967 Å, α = 90.54 °, β = 114.74 °, γ = 118.14 °
Li ×1; neighbours 5 O at 1.93–2.21 Å
Li ×1; neighbours 4 O at 1.93–1.99 Å
Li ×1; neighbours 4 O at 1.90–2.02 Å
Li ×1; neighbours 4 O at 1.92–2.28 Å
Li ×1; neighbours 3 O at 1.89–1.96 Å
Fe ×1; neighbours 6 O at 1.93–2.07 Å
Fe ×1; neighbours 5 O at 1.93–2.32 Å
Fe ×1; neighbours 5 O at 2.02–2.18 Å
Sb ×1; neighbours 4 O at 2.02–2.30 Å
Sb ×1; neighbours 3 O at 1.96–2.07 Å
P ×1; neighbours 4 O at 1.51–1.58 Å
P ×1; neighbours 4 O at 1.51–1.59 Å

As she neared the center of the village, she looked in the bag her mother had given her, she was right, bandages, herbs and other medical instruments lay in the bag. Searching deeper, she found a note, and a necklace with it. She read as she walked.

I always knew this day would come, and I always dreaded it.
I couldn't stand to lose you, like we did your father. Now,
there are things you must know, beyond these mountains and
beyond the natural walls, they use magic, we don't because
that's how we decided to live, that's why we left the open
world, that's why we left the kings dictatorship, magic has
become dark and evil, but this necklace is still full of good
magic. You have magic in your blood, this will help bring it
out, your healing abilities are magic, the herbs do help, but
its always been with you girls. If you travel to the city
of peaks, look for the healer named Alura, she'll help you.
I love you with all my heart, return safely to me.

Terra looked at the note in shock and confusion. After reading through it one more time she looked at the necklace in her other hand. It was a fine chain, silver that glimmered when the light hit it. A object that looked like a little dragons claw griped a light blue jem in its three claws. It was surprisingly detailed, the scales and claws seemed real and the jem was round but inside was an interesting pattern that she couldn't clearly make out. She tucked the note back deep into the bag and put the necklace over her head. It draped well about half way down her chest, she grabbed the jem and it began to slightly glow. She grinned as a feeling of calm and peace swept over her. Terra snapped her gaze upward as she heard the boys talking and ruff housing, she quickly tucked the necklace under her shirt and ran to the leader of the group.

-- a data listing --
~~~
# Relaxed crystal structure (computed, from a machine-learned potential, ±0.05 eV per atom)

Y7Rh3
Space group P6_3mc (No. 186), 20 atoms in the conventional cell
Cell: a = 9.770 Å, c = 6.163 Å
Y ×2 at 0.3333 0.6667 0.4586; neighbours 3 Rh at 2.78 Å, 12 Y at 3.54–3.80 Å
Y ×6 at 0.1232 0.2464 0.2525; neighbours 4 Rh at 2.86–3.71 Å, 11 Y at 3.61–3.78 Å
Y ×6 at 0.5422 0.0845 0.4460; neighbours 4 Rh at 2.81–3.45 Å, 11 Y at 3.40–3.80 Å
Rh ×6 at 0.8102 0.6204 0.1795; neighbours 9 Y at 2.78–3.71 Å
Volume 254.7 Å³ per formula unit, formation energy −5.62 eV per formula unit
~~~
-- end --

Brath was in the front of the group, sharpening his sword and looking to the mountains every few minutes, almost frightened. There where larger and older men in the group but Brath was the most fit to lead, and he was also one of the strongest in the village. His slightly thick figure and taller then average hieght made him a good fighter. His gorgeous face and looks caught the eyes of many girls. He only wanted best of course and the two women he did ask to marry said no. Some girl who was having relashionship issues and Terra. Brath looked up as the boys started quieting down, he saw them all staring at Terra who was approaching Brath. They seemed as if they didnt want her there, and she knew it.

Terra had her head down, she gazed at them all as they glared at her. She stopped as Brath stepped forward. " Why are you here Terra?" He asked, more gentle with her then she thought he would be. " I, I'm coming with you" She said, her voice started hushed but became louder and she stood more straight. She wanted him to allow her to go with them, she knew they woulden let her if she would be just another to protect. Brath didnt laugh like most of the men, instead he walked around her, looking her over, tapped the bow on her back and started to look in her bag. She backed away and quickly said something before he could. " I'm a healer, I'm sure you'll need me as you travel. I'm a hunter too, but you already know that." She said as she opened the bag at her side revealing the medicinal items.

What follows is simulation data that someone left in the piece.
<<<
# Relaxed crystal structures (calculated, from a machine-learned potential, ±5 kJ/mol per atom)

### K2S
Space group P6_3/mmc (No. 194), 6 atoms in the conventional cell
Cell: a = 5.228 Å, c = 6.997 Å
K ×2 at 0.6667 0.3333 0.7500; neighbours 5 S at 3.02–3.50 Å
K ×2 at 0.0000 0.0000 0.0000; neighbours 6 S at 3.49 Å
S ×2 at 0.3333 0.6667 0.7500; neighbours 11 K at 3.02–3.50 Å
Volume 82.7 Å³ per formula unit, formation energy -345 kJ/mol
Same arrangement of atoms: CaH2, Cs2S

### Gd3Pd20P6
Space group Fm-3m (No. 225), 116 atoms in the conventional cell
Cell: a = 12.112 Å
Gd ×8 at 0.2500 0.7500 0.7500; neighbours 16 Pd at 2.83–3.30 Å
Gd ×4 at 0.5000 0.5000 0.0000; neighbours 12 Pd at 2.97 Å, 6 P at 3.18 Å
P ×24 at 0.7627 0.5000 0.0000; neighbours 8 Pd at 2.36–2.47 Å, 1 Gd at 3.18 Å
Pd ×32 at 0.8848 0.3848 0.8848; neighbours 3 P at 2.47 Å, 9 Pd at 2.79–3.00 Å, 1 Gd at 2.83 Å
Pd ×48 at 0.0000 0.1732 0.1732; neighbours 2 P at 2.36 Å, 9 Pd at 2.63–3.00 Å, 3 Gd at 2.97–3.30 Å
Volume 444.2 Å³ per formula unit, formation energy -2161 kJ/mol
Same arrangement of atoms: Nd3Pd20P6, U3Pd20Si6, Ce3Pd20P6, Nb3Ni20B6

### FeZn13
Space group P-1 (No. 2), 14 atoms in the conventional cell
Cell: a = 4.983 Å, b = 6.522 Å, c = 7.083 Å, α = 65.82 °, β = 79.88 °, γ = 81.65 °
Zn ×2 at 0.6995 0.4243 0.7817; neighbours 9 Zn at 2.55–2.97 Å, 1 Fe at 2.90 Å
Zn ×2 at 0.6742 0.7966 0.4033; neighbours 11 Zn at 2.60–3.01 Å, 1 Fe at 2.91 Å
Zn ×2 at 0.6637 0.2310 0.1927; neighbours 11 Zn at 2.60–3.02 Å, 1 Fe at 2.66 Å
Zn ×2 at 0.1792 0.3584 0.9514; neighbours 1 Fe at 2.49 Å, 11 Zn at 2.57–3.02 Å
Zn ×2 at 0.1608 0.0371 0.3229; neighbours 10 Zn at 2.57–2.92 Å, 1 Fe at 2.66 Å
Zn ×2 at 0.1540 0.6177 0.5654; neighbours 10 Zn at 2.55–2.86 Å
Zn ×1 at 0.5000 0.0000 0.0000; neighbours 2 Fe at 2.49 Å, 10 Zn at 2.57–2.85 Å
Fe ×1 at 0.0000 0.0000 0.0000; neighbours 12 Zn at 2.49–2.91 Å
Volume 206.1 Å³ per formula unit, formation energy 82 kJ/mol

### InZr2N
Space group P6_3/mmc (No. 194), 8 atoms in the conventional cell
Cell: a = 3.270 Å, c = 14.785 Å
Zr ×4 at 0.6667 0.3333 0.9156; neighbours 3 N at 2.26 Å, 3 In at 3.09 Å
In ×2 at 0.6667 0.3333 0.2500; neighbours 6 Zr at 3.09 Å, 6 In at 3.27 Å
N ×2 at 0.0000 0.0000 0.0000; neighbours 6 Zr at 2.26 Å
Volume 68.4 Å³ per formula unit, formation energy -466 kJ/mol

### Cd5SiP2O12
Space group P2_12_12_1 (No. 19), 80 atoms in the conventional cell
Cell: a = 6.695 Å, b = 10.098 Å, c = 14.851 Å
Cd ×4 at 0.6980 0.7146 0.4931; neighbours 6 O at 2.19–2.39 Å
Cd ×4 at 0.3936 0.5595 0.6648; neighbours 7 O at 2.22–2.57 Å
Cd ×4 at 0.1069 0.4455 0.8458; neighbours 6 O at 2.20–2.43 Å
Cd ×4 at 0.5784 0.6597 0.8609; neighbours 6 O at 2.20–2.61 Å
Cd ×4 at 0.9006 0.3307 0.6470; neighbours 6 O at 2.17–2.44 Å
Si ×4 at 0.4036 0.8609 0.6745; neighbours 4 O at 1.63 Å
P ×4 at 0.7397 0.0867 0.4947; neighbours 4 O at 1.53 Å
P ×4 at 0.1061 0.1256 0.8159; neighbours 4 O at 1.53–1.55 Å
O ×4 at 0.4749 0.7556 0.5968; neighbours 1 Si at 1.64 Å, 3 Cd at 2.19–2.30 Å
O ×4 at 0.0583 0.2218 0.8939; neighbours 1 P at 1.54 Å, 3 Cd at 2.34–2.39 Å
O ×4 at 0.5738 0.9728 0.6951; neighbours 1 Si at 1.63 Å, 3 Cd at 2.24–2.30 Å
O ×4 at 0.9303 0.0287 0.7981; neighbours 1 P at 1.55 Å, 3 Cd at 2.26–2.44 Å
O ×4 at 0.3498 0.7689 0.7612; neighbours 1 Si at 1.63 Å, 3 Cd at 2.25–2.57 Å
O ×4 at 0.1506 0.2097 0.7320; neighbours 1 P at 1.54 Å, 2 Cd at 2.34–2.43 Å
O ×4 at 0.5128 0.1111 0.4923; neighbours 1 P at 1.54 Å, 2 Cd at 2.28–2.32 Å
>>>

Brath nodded and looked at the other men who where giving her dirty looks behind her back. " She is coming, shes right, we will need a healer. If anyone gives her a hard time, they will be left on there own." At this the other men left there mouths wide with shock. Terra smirked knowing he would never do that. She wandered away to a secluded area and pulled out her knife, sharpening it. Brath came over to her, and bent down her her height and whispered ever so lightly in her ear, " You see how well I can protect you", then walked back to his place in front of the group. Terra fr owed at the comment, knowing this journey was now complicated and it would be hard to protect her innocence.